What a great week! Minneapolis had a bit of a late autumn warm-up, which made for great running weather. Even better, my achilles is feeling decent, still a little sore in the morning, but overall not bad.
I am feeling good enough that I registered for an in-person 10k on Halloween! Twin Cities in Motion (the organization behind the Twin Cities Marathon) is hosting a 10k that runs around Bde Maka Ska and Lake of the Isles, with a start line less than 1/2 mile from my house. I hope I continue to stay injury-free to actually run a race in 2020! (Well, there was the Atlanta marathon, which seems like a lifetime ago!)
Here’s how things worked out this week:
Monday: I switched my physical therapist to a place called Viverant, which has two locations very close for me, one right on Excelsior Boulevard in St. Louis Park and another right down France Ave in Edina. The St. Louis Park location is less than a mile from my house, so I jogged there, had the appointment, and then jogged home, picked up Ruth and ran 4 miles with her, for about 6 miles total for the day. Awesome 70 degree day for a sunny lunch run.
This new physical therapist dry-needled my calf; anyone had this done before? It was a very strange sensation, as she also use “stim” or electric stimulations on the needles when they were in my calf. She told me it was okay to run afterwards, but after the run, my calf was quite sore. Fortunately by the next day, the soreness was gone and the achilles felt pretty good. (Tight calves are often related to achilles issues.)
Tuesday: 8 miles before work with a few friends, 9:15 min/mile average. It’s pretty dark when we start, so I wear this headlamp and this Noxgear vest!

Wednesday: 7 miles before work, 9:15 min/mile average. 1:1 Virtual Discover Strength session after work.
Ruth and Matilda love these sunny fall days too!

Thursday: Another PT appointment, this time at the Edina location of Viverant, which is exactly two miles from my house. I jogged there, had dry-needling again, and then jogged home for 4 miles, easy pace.

Friday: 4 miles before work with Ruth, 8:40 min/mile average. We had a sub-8 in there and I still felt okay; it’s nice to see some of those pop up again! We also saw an albino squirrel on this run. Oddly enough, we have quite a few of these in my neighborhood.

Friday was 83 degrees in Minneapolis. So warm for mid-October! I drank plenty of Nuun after my run to stay hydrated.

'''
# Reaction enthalpies from bond strengths, calculated (gas phase, 298.15 K, bond dissociation enthalpies in kJ/mol, machine-learned potential, ±2 kJ/mol)

NS(=O)(=O)C1(C(=O)c2ccon2)CCCCO1 + Cl (hydrogen chloride) -> Clc1ccon1 + NS(=O)(=O)C1(C=O)CCCCO1: ΔH 54 kJ/mol
  broken: C-C in NS(=O)(=O)C1(C(=O)c2ccon2)CCCCO1 414, Cl-H in Cl (hydrogen chloride) 431
  formed: C-Cl in Clc1ccon1 410, C-H in NS(=O)(=O)C1(C=O)CCCCO1 381

COC(=O)C=CCCl + Cl (hydrogen chloride) -> CCl (chloromethane) + O=C(O)C=CCCl: ΔH -10 kJ/mol
  broken: C-O in COC(=O)C=CCCl 369, Cl-H in Cl (hydrogen chloride) 431
  formed: C-Cl in CCl (chloromethane) 350, O-H in O=C(O)C=CCCl 460

O=[N+]([O-])COCC(F)(F)F + ClCl (chlorine) -> Cl (hydrogen chloride) + O=[N+]([O-])C(Cl)OCC(F)(F)F: ΔH -105 kJ/mol
  broken: H-C in O=[N+]([O-])COCC(F)(F)F 399, Cl-Cl in ClCl (chlorine) 242
  formed: H-Cl in Cl (hydrogen chloride) 431, C-Cl in O=[N+]([O-])C(Cl)OCC(F)(F)F 315

O=C(NCCO)c1cccc(C2CC2)c1 + Cl (hydrogen chloride) -> O=C(NCCO)c1cccc(C2CC2Cl)c1 + [H][H] (hydrogen): ΔH 71 kJ/mol
  broken: C-H in O=C(NCCO)c1cccc(C2CC2)c1 453, Cl-H in Cl (hydrogen chloride) 431
  formed: C-Cl in O=C(NCCO)c1cccc(C2CC2Cl)c1 378, H-H in [H][H] (hydrogen) 435

NC(C=O)C(=O)OCC(=O)O + [H][H] (hydrogen) -> O=CCC(=O)OCC(=O)O + N (ammonia): ΔH -67 kJ/mol
  broken: C-N in NC(C=O)C(=O)OCC(=O)O 329, H-H in [H][H] (hydrogen) 435
  formed: C-H in O=CCC(=O)OCC(=O)O 382, N-H in N (ammonia) 449
'''

Virtual 1:1 Discover Strength after work.
Saturday: 11 mile long run with two friends, another picture-picture fall morning! 50 degrees, sunny, fall colors on full blast!

Saturday evening, our friends hosted a little socially distanced backyard Oktoberfest. And my friend Christie brought the most delicious cake from The Copper Hen for my birthday (which is the 14th). Thanks Christie!

Ruth played SO hard with the other dogs that were there, and at one point, she had some sort of accidental collision and cut her eye. Party over for Ruth! It seems to be healing up okay, but we will definitely bring her to the vet if it doesn’t.

Sunday: 5.4 miles with Ruth and Dustin, 8:30 min/mile average. I wore some new fall colored pro compression socks!

Enthalpies of isomers (computed, gas phase, 298.15 K, ±1.3 kJ/mol)

C12H17N3O5S:

| isomer | ΔH relative to the lowest isomer listed (kJ/mol) |
| --- | --- |
| O=[N+]([O-])[C@@H]1CCC[C@@H](NS(=O)(=O)c2ccncc2)OCC1 | 0.0 |
| O=[N+]([O-])[C@@H]1CCC[C@H](NS(=O)(=O)c2ccncc2)OCC1 | 3.3 |

C9H10O2:

| isomer | ΔH relative to the lowest isomer listed (kJ/mol) |
| --- | --- |
| C=C(/C=C/CO)c1ccco1 | 0.0 |
| C#CC(=O)CCC(=O)C1CC1 | 85.9 |
| C#C/C(=C/C(=O)OC)C1CC1 | 96.3 |
| C#C[C@@H]1C[C@@H]1/C=C/C(=O)OC | 101.9 |

C9H18N4O2P2S:

| isomer | ΔH relative to the lowest isomer listed (kJ/mol) |
| --- | --- |
| CCC[P@@](C)n1cc([P@@](C)[C@H](S)C[N+](=O)[O-])nn1 | 0.0 |
| CCC[P@@](C)n1cc([P@@](C)[C@@H](S)C[N+](=O)[O-])nn1 | 5.3 |
| CCC[P@@](C)n1cc([P@](C)[C@@H](S)C[N+](=O)[O-])nn1 | 5.4 |
| CCC[P@@](C)n1cc([P@](C)[C@H](S)C[N+](=O)[O-])nn1 | 8.6 |

C7H10N2O3:

| isomer | ΔH relative to the lowest isomer listed (kJ/mol) |
| --- | --- |
| COCNC(=O)Nc1ccco1 | 0.0 |
| NC(=O)[C@@H]1N[C@H]1C(=O)OC1CC1 | 53.7 |
| C=CCCC(=O)O/N=C/C(N)=O | 92.1 |
| CO[C@@H]1N[C@@H](O)Cc2nocc21 | 135.9 |
| CC(C)(C)c1coc([N+](=O)[O-])n1 | 261.1 |
| CN(C)C#CC1([N+](=O)[O-])COC1 | 552.6 |

C18H22F2N2O:

| isomer | ΔH relative to the lowest isomer listed (kJ/mol) |
| --- | --- |
| O=C(N[C@@H]1CC[C@@H]2[C@@H]3CCC[C@@H]3[C@]2(C(F)F)N1)c1ccccc1 | 0.0 |
| O=C(N[C@@H]1CC[C@@H]2[C@H]3CCC[C@H]3[C@]2(C(F)F)N1)c1ccccc1 | 3.0 |
| O=C(N[C@@H]1CC[C@@H]2[C@H]3CCC[C@H]3[C@@]2(C(F)F)N1)c1ccccc1 | 60.2 |
| O=C(N[C@@H]1CC[C@@H]2[C@@H]3CCC[C@@H]3[C@@]2(C(F)F)N1)c1ccccc1 | 93.8 |

C5H6O:

| isomer | ΔH relative to the lowest isomer listed (kJ/mol) |
| --- | --- |
| C=C/C=C/C=O | 0.0 |
| C=C(C)C=C=O | 1.0 |
| CC#CC(C)=O | 43.3 |
| C#C/C=C(/C)O | 64.1 |
| CC#C/C=C\O | 72.1 |
| CC(=O)C1=CC1 | 132.6 |
| CC#C[C@@H]1CO1 | 166.5 |
| C#CC[C@@H]1CO1 | 173.6 |

-----

# Bonds broken and formed, computed (isolated molecules, 298.15 K, bond dissociation enthalpies in kJ/mol, machine-learned potential, ±2 kJ/mol)

CC(=O)N(C)CS(C)=O + F (hydrogen fluoride) → CC(=O)F + CNCS(C)=O; broken C-N in CC(=O)N(C)CS(C)=O 377.0, F-H in F (hydrogen fluoride) 570.3; formed C-F in CC(=O)F 509.2, N-H in CNCS(C)=O 394.0; ΔH 947.3 - 903.2 = 44.1 kJ/mol

-----

## Enthalpies of isomers, calculated (isolated molecules, 298.15 K)

### C5H10ClOP (±0.8 kJ/mol)

{"isomer": "CP(C)(=O)/C=C/CCl", "relative_enthalpy_kj_per_mol": 0.0}
{"isomer": "CP(C)(=O)/C=C\\CCl", "relative_enthalpy_kj_per_mol": 6.5}

### C10H10N2O4 (±1.1 kJ/mol)

{"isomer": "COC(=O)C/N=C/c1ccc([N+](=O)[O-])cc1", "relative_enthalpy_kj_per_mol": 0.0}
{"isomer": "COC(=O)C/N=C\\c1ccc([N+](=O)[O-])cc1", "relative_enthalpy_kj_per_mol": 19.4}

### C6H10O2 (±1.5 kJ/mol)

{"isomer": "C[C@H]1CC[C@H](O)C1=O", "relative_enthalpy_kj_per_mol": 16.5}
{"isomer": "CCC/C=C/C(=O)O", "relative_enthalpy_kj_per_mol": 0.0}
(end of the data)

Summary: 45 miles of running, 2 virtual strength training sessions. Two PT appointments. Lots of fresh October air!
I’m linking up with Running on the Fly and Confessions of a Mother Runner Check it out!
I was not the biggest fan of the dry needling. I did not think it did anything and it felt weird. Glad you are continuing to feel better and able to keep up your running mileage. An in person 10K? How exciting!
It definitely feels very weird! I’ll try anything though to get back to running 100%!
Oh no about Ruth’s eye! At least it wasn’t her actual eye. We’ve been having so much fun (NOT) trying to contain Lola — who is almost 15! She doesn’t realize it.
83? That’s nuts! We hit mid 70s yesterday. I wore a skirt . . . possibly for the last time this year, although you never know, we’ve had some dec days that are warm enough for skirts.
That cake looks amazing! Happy pre-birthday!
Yes, so lucky the cut wasn’t an inch to the right!! She’s healing up quickly.
cheers to the October air. That photo with the sun over the water is stunning. happy October!
Thanks Stephanie!
Nice week of miles for you! I’m interested in that dry needling. Did it hurt? Excited for your live race. I loved mine!
Poor Ruth! Cocoa had an injury by her eye too and it wouldn’t heal up. We finally got some antibiotics for her and it’s gone. Don’t we just love them so much?
Hey Wendy- the dry needling hurt a little. In my calf, it feel like a weird muscle cramp followed by twitching when she used the stimulation. In the Achilles, it was a bit more painful. Not as painful as the EWST though.
Oh poor Ruth! Glad your achilles is feeling so much better 😉 This past week was so perfect, weather-wise…it got up to 89F on Friday here #happydance I hope you have a great birthday celebration this week!
I love a heat wave in October!
Aw yes that you get to do an in person 10k this month! I just did my first “real” race and it was so nice to be back.
Yes! I’m excited to race!
Glad your achilles is feeling better! I’ve had dry needling a few times. Its weird but it can really help!
Good to hear you had positive results!
I did not like the dry needling with stim – which I had in my calves too. It just felt too strange to me. I’d rather suffer through a tough massage or Graston. Love those fall colors — in the trees and your socks. 😉
Graston hurts too..but agree that dry needling is very strange.
I hope that you will be able to run the in-person 10K on Halloween – that would be so fun!
Happy early birthday and hope you enjoyed that yummy looking cake!
Thanks Kim! The cake was delicious!
Nice week of mileage for you! Those are cute socks. I have a few pairs of compression socks but don’t wear them as much. Sometimes I wear them during the cooler weather when I am wearing shorts.
Poor Ruth. Hope it doesn’t get worse.
I’ve never done dry needling.
Her eye is healing pretty well, thankfully! I wear my compression socks a lot more in the cooler transition temps too, instead of capris. I feel like shorts + compression socks works well in the fall!
Oh poor Ruth. I hope her eye heals up just fine. We had a warm week but did not hit 80. Wow! Happy Birthday week!
Thanks Marcia!
Great that you’re feeling better! I’ve had dry needling a few times and I think it’s helped. How fun to have an in-person race on the horizon!
Glad you had success with dry needling. It’s a weird one!
Like a zombie out of the blue, the Monster Dash emailed to share that their 5k/10k/HM is still happening on the 31st. I had a free entry from last year, but had assumed it was cancelled. Nothing public-facing on Facebook, etc, and the announcement says nothing about their COVID plan. And they changed the half marathon course, which was the only remaining redeeming feature. Sounds like a mess and will pass.
Glad you are able to race, and that TCIM is doing things the right way.
I saw that! I couldn’t believe it. Is Team Ortho still around? I am so curious what their plan is…TCM is keeping things VERY small.
Hey, happy birthday! Mine is the 13th! That is a good birthday week. 🙂
Happy birthday TODAY Sara!
Happy early birthday! I’m so glad you had such a nice party!
The pups are so cute! II’m sorry Ruth cut her eye!
I’ve heard of dry needling but never tried it. I hope it works for you!
Thank you Jenn!
White squirrels? How cool! We have brown/red in our area, but a little bit away we do see black squirrels. I always think it’s so odd to see squirrels in colors other than brown! I just bought a TENS unit, thinking it would be helpful for some of our pains. I’ve only tried it once on my hamstrings, and the verdict is still out on how successful it was. I think that might be similar to the stimulant you had? Well, kinda related maybe.
Yes, white squirrels! It’s always a treat to see them, I say they are good luck!
I think TENS is similar, from what I understand!
Lovely photos. My husband had his ITB dry needled; seemed to work anyway. it was years ago so I don’t remember specifics. And hope Ruth is feeling loads better by now.
Oh interesting, I didn’t know they did it on the IT band!
You definitely had some great workouts last week and those beautiful leaf colors and cool crisp air must have made your runs near perfect! I’m so happy that your Achilles is feeling better. I had dry needling with electric stimulation last year in my lower back/upper glute area, and yes, it’s a very weird feeling. Hope it’s exactly what you need to heal!
Thanks Debbie!